Over a million bee colonies disappear every year, leaving behind only a few unhealthy bees and the queen in the hive. The link to neonicotinoids has been highlighted before, but the chemicals are now more closely linked to the bee deaths while reduction in habitat is a lesser factor.
Tom Philpott's article "3 New Studies Link bee Decline to Bayer Pesticide" for Mother Jones lays out the evidence that bees are mostly affected by the neonics pesticides used for corn. The pesticides are not only applied to plants on a broad scale, but most of the United States' 94 million acres of corn (over 142 million acres including other crops) will be planted with seeds treated with neonic pesticides. Philpott points out that the findings will pressure the EPA to reconsider its registration of the pesticides based on a study carried out by the same chemical company that makes the pesticides (Bayer). The EPA later found that the Bayer study was not satisfactory in proving that honeybees were safe. Philpott links to an EPA memo which questions the study:
<<<
# Crystal structure (computed, ±5 kJ/mol per atom)

Sr3MoN4
Space group Pbca (No. 61), 64 atoms in the conventional cell
Cell: a = 9.685 Å, b = 11.489 Å, c = 10.477 Å
Sr ×8 at 0.9738 0.6029 0.1262
Sr ×8 at 0.6344 0.6459 0.0260
Sr ×8 at 0.3071 0.8847 0.2879
Mo ×8 at 0.3100 0.6119 0.1008
N ×8 at 0.4427 0.5057 0.1583
N ×8 at 0.3890 0.7247 0.9973
N ×8 at 0.1875 0.9697 0.4956
N ×8 at 0.2147 0.6778 0.2379
Volume 145.7 Å³ per formula unit, formation energy -743 kJ/mol


# Crystal structures (computed, machine-learned potential, ±0.07 eV/atom)

Cu4Bi7S12
Space group C2/m (No. 12), 46 atoms in the conventional cell
Cell: a = 17.815 Å, b = 3.913 Å, c = 15.090 Å, β = 101.11 °
Cu ×4 at 0.9093 0.5000 0.0163; neighbours 4 S at 2.32–2.37 Å
Cu ×4 at 0.8443 0.5000 0.3600; neighbours 4 S at 2.24–2.96 Å
Bi ×2 at 0.0000 0.0000 0.5000; neighbours 6 S at 2.78–2.86 Å
Bi ×4 at 0.7576 0.0000 0.1303; neighbours 5 S at 2.58–3.09 Å
Bi ×4 at 0.5043 0.5000 0.2179; neighbours 7 S at 2.64–3.39 Å
Bi ×4 at 0.6701 0.0000 0.4049; neighbours 6 S at 2.72–3.06 Å
S ×4 at 0.8378 0.0000 0.0048; neighbours 2 Cu at 2.32 Å, 3 Bi at 2.58–3.09 Å
S ×4 at 0.5292 0.0000 0.1099; neighbours 2 Cu at 2.32–2.37 Å, 2 Bi at 2.64 Å
S ×4 at 0.8483 0.5000 0.2124; neighbours 1 Cu at 2.24 Å, 4 Bi at 2.68–3.39 Å
S ×4 at 0.6574 0.5000 0.2781; neighbours 3 Bi at 2.70 Å
S ×4 at 0.5123 0.0000 0.3724; neighbours 5 Bi at 2.76–3.03 Å, 1 Cu at 2.96 Å
S ×4 at 0.8375 0.0000 0.4412; neighbours 2 Cu at 2.32 Å, 4 Bi at 2.86–3.06 Å
Volume 516.2 Å³ per formula unit, formation energy -0.284 eV/atom

Cu3BiS3
Space group P2_12_12_1 (No. 19), 28 atoms in the conventional cell
Cell: a = 6.635 Å, b = 7.634 Å, c = 10.462 Å
Cu ×4 at 0.3717 0.6378 0.0901; neighbours 3 S at 2.26–2.30 Å
Cu ×4 at 0.4359 0.8189 0.3989; neighbours 3 S at 2.24–2.30 Å
Cu ×4 at 0.5239 0.9418 0.0366; neighbours 3 S at 2.25–2.34 Å
Bi ×4 at 0.8792 0.6939 0.2565; neighbours 4 S at 2.58–3.38 Å
S ×4 at 0.6192 0.9468 0.2449; neighbours 3 Cu at 2.24–2.27 Å, 1 Bi at 2.59 Å
S ×4 at 0.0966 0.8187 0.0719; neighbours 3 Cu at 2.28–2.34 Å, 2 Bi at 2.59–3.38 Å
S ×4 at 0.1000 0.8205 0.4367; neighbours 3 Cu at 2.25–2.30 Å, 1 Bi at 2.58 Å
Volume 132.5 Å³ per formula unit, formation energy -0.304 eV/atom

CuBi5S8
Space group C2 (No. 5), 28 atoms in the conventional cell
Cell: a = 13.097 Å, b = 4.018 Å, c = 13.998 Å, β = 115.00 °
Cu ×2 at 0.5000 0.2001 0.5000; neighbours 4 S at 2.34 Å
Bi ×4 at 0.3437 0.9953 0.1537; neighbours 6 S at 2.62–3.16 Å
Bi ×4 at 0.2110 0.5297 0.3615; neighbours 6 S at 2.58–3.33 Å
Bi ×2 at 0.5000 0.4939 0.0000; neighbours 6 S at 2.78–2.82 Å
S ×4 at 0.1636 0.4874 0.0749; neighbours 5 Bi at 2.78–3.16 Å
S ×4 at 0.4960 0.4889 0.1984; neighbours 4 Bi at 2.69–3.33 Å
S ×4 at 0.3551 0.9997 0.3454; neighbours 1 Cu at 2.34 Å, 3 Bi at 2.62–2.92 Å
S ×4 at 0.6266 0.4926 0.4522; neighbours 1 Cu at 2.35 Å, 3 Bi at 2.58–2.95 Å
Volume 333.8 Å³ per formula unit, formation energy -0.291 eV/atom

Cu6BiSe6
Space group Pnma (No. 62), 52 atoms in the conventional cell
Cell: a = 9.478 Å, b = 4.006 Å, c = 26.847 Å
Cu ×4 at 0.4284 0.7500 0.4777; neighbours 4 Se at 2.40–2.50 Å
Cu ×4 at 0.4734 0.7500 0.3849; neighbours 4 Se at 2.36–2.45 Å
Cu ×4 at 0.3046 0.7500 0.7131; neighbours 4 Se at 2.37–2.85 Å
Cu ×4 at 0.7171 0.7500 0.9459; neighbours 4 Se at 2.46–2.50 Å
Cu ×4 at 0.4200 0.7500 0.0007; neighbours 4 Se at 2.39–2.77 Å
Cu ×4 at 0.3539 0.7500 0.2399; neighbours 4 Se at 2.40–2.54 Å
Bi ×4 at 0.3932 0.7500 0.8599; neighbours 7 Se at 2.71–3.48 Å
>>>

Unrelated to the text above, simulation data:
____________
## Polymorphs of MgLa4Ti3O12 (calculated, machine-learned potential, ±3 kcal/mol)

1) R-3, 246.7 Å³ per formula unit, energy above the lowest 43.4 kcal/mol
   La: 12 O at 2.42–3.25 Å
   Mg: 6 O at 2.05 Å
   Ti: 6 O at 1.96–2.09 Å
   O: 0 to 1 Mg at 2.05 Å, 1 to 2 Ti at 1.96–2.09 Å, 4 La at 2.42–3.25 Å
2) P-1, 245.3 Å³ per formula unit, energy above the lowest 0.0 kcal/mol
   La: 11 O at 2.41–3.36 Å
   Mg: 6 O at 2.05–2.10 Å
   Ti: 6 O at 1.96–2.07 Å
   O: 1 to 2 Ti at 1.96–2.07 Å, 3 to 4 La at 2.41–3.36 Å, 0 to 1 Mg at 2.05–2.10 Å


## Polymorphs of Na2MgLa2Ti2O8 (±7 meV/atom)

A) I4/mmm, 201.7 Å³ per formula unit, relative energy 0 meV/atom
   Na: 9 O at 2.26–2.92 Å
   La: 8 O at 2.54–2.62 Å
   Mg: 4 O at 1.94 Å
   Ti: 5 O at 1.73–1.99 Å
   O: 0 to 2 Mg at 1.94 Å, 0 to 4 La at 2.54–2.62 Å, 0 to 2 Ti at 1.73–1.99 Å, 0 to 5 Na at 2.26–2.92 Å

B) Pm, 187.5 Å³ per formula unit, relative energy 8 meV/atom
   Na: 5 to 7 O at 2.05–2.92 Å
   La: 9 O at 2.29–2.98 Å
   Mg: 4 O at 2.03–2.11 Å
   Ti: 6 O at 1.98–2.26 Å
   O: 1 to 2 Ti at 1.98–2.26 Å, 0 to 5 La at 2.29–2.98 Å, 0 to 2 Mg at 2.03–2.11 Å, 0 to 4 Na at 2.05–2.92 Å


## Polymorphs of MgLa4Ti4O10

1) Cm, 261.3 Å³ per formula unit, relative energy 0 meV/atom
   La: 9 to 10 O at 2.37–3.39 Å
   Mg: 2 O at 1.90–2.05 Å
   Ti: 3 to 6 O at 1.99–2.23 Å, 0 to 1 Ti at 2.87 Å
   O: 1 to 2 Ti at 1.99–2.23 Å, 2 to 4 La at 2.37–3.39 Å, 0 to 1 Mg at 1.90–2.05 Å

2) P1, 258.7 Å³ per formula unit, relative energy 75 meV/atom
   La: 8 to 9 O at 2.34–3.38 Å
   Mg: 4 O at 1.97–2.00 Å
   Ti: 4 to 6 O at 1.97–2.18 Å
   O: 0 to 1 Mg at 1.97–2.00 Å, 2 Ti at 1.97–2.18 Å, 2 to 4 La at 2.34–3.38 Å

3) P1, 259.8 Å³ per formula unit, relative energy 22 meV/atom
   La: 7 to 9 O at 2.31–3.36 Å
   Mg: 4 O at 1.93–2.08 Å
   Ti: 4 to 6 O at 1.89–2.66 Å, 0 to 1 Ti at 2.76 Å
   O: 1 to 2 Ti at 1.89–2.66 Å, 2 to 4 La at 2.31–3.36 Å, 0 to 1 Mg at 1.93–2.08 Å


## Crystal structures (±5 kJ/mol per atom)

### Mg14LaTi
Space group P-6m2 (No. 187), 16 atoms in the conventional cell
Cell: a = 6.531 Å, c = 10.215 Å
La ×1 at 0.0000 0.0000 0.5000
Mg ×3 at 0.9960 0.4980 0.0000
Mg ×3 at 0.0165 0.5082 0.5000
Mg ×6 at 0.1657 0.8343 0.2371
Mg ×2 at 0.6667 0.3333 0.2612
Ti ×1 at 0.0000 0.0000 0.0000
Volume 377.3 Å³ per formula unit, formation energy 101 kJ/mol
Same arrangement of atoms: LiMg14Nb, NaCaMg14, NaMg14Ga, Mg14VSn

---

### MgFe12O12F12
Space group Pm (No. 6), 37 atoms in the conventional cell
Cell: a = 9.446 Å, b = 3.039 Å, c = 14.124 Å, β = 93.24 °
Mg ×1 at 0.4623 0.5000 0.8225
Fe ×1 at 0.9804 0.5000 0.0187
Fe ×1 at 0.0345 0.5000 0.3249
Fe ×1 at 0.0109 0.5000 0.6621
Fe ×1 at 0.2286 0.0000 0.1623
Fe ×1 at 0.2597 0.0000 0.4851
Fe ×1 at 0.2059 0.0000 0.8755
Fe ×1 at 0.4975 0.5000 0.3427
Fe ×1 at 0.5016 0.5000 0.0070
Fe ×1 at 0.5691 0.5000 0.6281
Fe ×1 at 0.7413 0.0000 0.1576
Fe ×1 at 0.7597 0.0000 0.4714
Fe ×1 at 0.7365 0.0000 0.8274
O ×1 at 0.1074 0.0000 0.2664
O ×1 at 0.0540 0.0000 0.9442
O ×1 at 0.1514 0.5000 0.1019
O ×1 at 0.1642 0.5000 0.4361
O ×1 at 0.3190 0.5000 0.9183
O ×1 at 0.4146 0.0000 0.4027
O ×1 at 0.5597 0.0000 0.9204
O ×1 at 0.6387 0.0000 0.5769
O ×1 at 0.6427 0.5000 0.1037
O ×1 at 0.6746 0.5000 0.4151
O ×1 at 0.6342 0.5000 0.7536
O ×1 at 0.8893 0.0000 0.0782
F ×1 at 0.1285 0.0000 0.6014
F ×1 at 0.1345 0.5000 0.7809
F ×1 at 0.3521 0.5000 0.2331
F ×1 at 0.3741 0.5000 0.5728
F ×1 at 0.4005 0.0000 0.0762
F ×1 at 0.3755 0.0000 0.7576
F ×1 at 0.5903 0.0000 0.2638
F ×1 at 0.8437 0.5000 0.2422
____________
Heather Pilatic, Co-director of the Pesticide Action Network in North America weighs in on the evidence in the Huffington Post Blog. She highlights that the neonics cause a variety of health problems for bees: low-level exposure can make bees more susceptible to infection, impair memory and learning, disrupt foraging and homing abilities, and can cause an 85% reduction in the number of queens produced. A single flight over freshly-sown corn fields can result in enough exposure that bees die right away.
This Reuters article, by Richard Schiffman highlights that bee farming has also become, to some degree, industrialized. The bees are fed high-fructose corn syrup (made from corn treated with neonics) and queens are artificially inseminated resulting in a decline in genetic diversity among honey bees.
As you probably know, most of the food that humans rely on is pollinated by wild pollinators and honey bees (wild pollinators, like bumble bees, are having the same population reduction as honeybees). And we are in serious trouble if wild bees go extinct, and we continue to lose a third (or more!) of commercial honey bees each year.
An important note for homeowners: most pesticides for garden and lawn use contain the chemicals that are harmful to bees. For the bees sake (if not for your own, for your pets, and for your environment), it is important to cut out the pesticides. Even trace amounts are fatal to bees. The best neighbors are the ones that plant flowers that feed bees, and cut the chemicals that harm them!